The complex economies of online gaming and the tragic reality of third-world sweatshops come crashing together in Cory Doctorow’s new novel, For the Win.
Working the threads of stories taking place in multiple online worlds, in multiple countries, Doctorow shows us the sinister side of gaming. In India and China, workers play to win virtual gold that they then turn over to their bosses, earning more in local currency than their families have ever had, but enduring horrible conditions. And if the workers in India get too dissatisfied, the bosses simply recruit more workers in China.
What follows is calculated results that someone left in the article.
+++
Crystal structures (calculated, machine-learned potential, ±1.5 kcal/mol per atom)

Li2FeP2O8
Space group P2_1 (No. 4), 52 atoms in the conventional cell
Cell: a = 4.830 Å, b = 17.560 Å, c = 6.349 Å, β = 94.23 °
Li ×2 at 0.9987 0.3837 0.7623; neighbours 5 O at 1.91–2.15 Å
Li ×2 at 0.4636 0.9353 0.4698; neighbours 5 O at 1.99–2.42 Å
Li ×2 at 0.5168 0.1098 0.2323; neighbours 5 O at 2.01–2.30 Å
Li ×2 at 0.0501 0.2067 0.4562; neighbours 4 O at 1.94–2.08 Å
Fe ×2 at 0.5438 0.1263 0.7256; neighbours 6 O at 1.92–2.07 Å
Fe ×2 at 0.9646 0.8711 0.7748; neighbours 6 O at 1.91–2.11 Å
P ×2 at 0.0208 0.0321 0.4967; neighbours 4 O at 1.51–1.57 Å
P ×2 at 0.5718 0.2858 0.4631; neighbours 4 O at 1.50–1.57 Å
P ×2 at 0.0630 0.2194 0.9469; neighbours 4 O at 1.51–1.59 Å
P ×2 at 0.5274 0.4692 0.0242; neighbours 4 O at 1.53–1.58 Å
O ×2 at 0.3148 0.0662 0.4922; neighbours 1 P at 1.54 Å, 1 Fe at 2.07 Å, 2 Li at 2.12–2.42 Å
O ×2 at 0.1079 0.3039 0.9768; neighbours 1 P at 1.51 Å, 1 Li at 2.00 Å, 1 Fe at 2.02 Å
O ×2 at 0.3677 0.4525 0.8029; neighbours 1 P at 1.58 Å, 2 Li at 1.99–2.15 Å
O ×2 at 0.7671 0.1888 0.9419; neighbours 1 P at 1.52 Å, 1 Fe at 2.01 Å
O ×2 at 0.7251 0.3074 0.2693; neighbours 1 P at 1.53 Å, 1 Fe at 1.91 Å
O ×2 at 0.8155 0.4342 0.0131; neighbours 1 P at 1.53 Å, 1 Fe at 1.99 Å, 1 Li at 2.08 Å
O ×2 at 0.8205 0.6802 0.8397; neighbours 1 P at 1.59 Å, 2 Li at 2.07 Å
O ×2 at 0.3274 0.8318 0.3484; neighbours 1 P at 1.50 Å, 2 Li at 1.91–2.06 Å
O ×2 at 0.7878 0.6918 0.2412; neighbours 1 P at 1.52 Å, 1 Fe at 2.00 Å, 1 Li at 2.04 Å
O ×2 at 0.1278 0.5499 0.7256; neighbours 1 P at 1.57 Å, 1 Li at 2.01 Å
O ×2 at 0.9522 0.4454 0.4747; neighbours 1 P at 1.54 Å, 2 Li at 2.07–2.12 Å, 1 Fe at 2.11 Å
O ×2 at 0.8658 0.0682 0.6680; neighbours 1 P at 1.51 Å, 1 Fe at 1.92 Å
O ×2 at 0.6298 0.1985 0.4900; neighbours 1 P at 1.57 Å, 1 Fe at 2.03 Å, 2 Li at 2.06–2.30 Å
O ×2 at 0.3770 0.4338 0.2039; neighbours 1 P at 1.53 Å, 1 Fe at 2.00 Å, 1 Li at 2.16 Å
O ×2 at 0.4502 0.0556 0.9520; neighbours 1 P at 1.53 Å, 1 Fe at 1.98 Å, 1 Li at 2.02 Å
O ×2 at 0.7435 0.7995 0.5824; neighbours 1 P at 1.55 Å, 1 Li at 1.94 Å, 1 Fe at 2.01 Å
Volume 134.3 Å³ per formula unit, formation energy −664 kcal/mol

---

Na3MgZrP3O12
Space group Cc (No. 9), 80 atoms in the conventional cell
Cell: a = 15.405 Å, b = 8.873 Å, c = 8.900 Å, β = 124.52 °
Na ×4 at 0.2561 0.7189 0.9792; neighbours 6 O at 2.29–2.84 Å
Na ×4 at 0.0020 0.6083 0.7483; neighbours 8 O at 2.38–2.81 Å
Na ×4 at 0.1716 0.9416 0.2252; neighbours 7 O at 2.28–2.94 Å
Mg ×4 at 0.0998 0.7469 0.5586; neighbours 6 O at 1.98–2.17 Å
Zr ×4 at 0.3971 0.2563 0.9473; neighbours 6 O at 2.00–2.13 Å
P ×4 at 0.0064 0.9517 0.7702; neighbours 4 O at 1.50–1.55 Å
P ×4 at 0.3543 0.8916 0.7693; neighbours 4 O at 1.51–1.57 Å
P ×4 at 0.1411 0.3942 0.7409; neighbours 4 O at 1.50–1.56 Å
O ×4 at 0.1505 0.5631 0.7354; neighbours 1 P at 1.51 Å, 1 Mg at 2.09 Å, 2 Na at 2.29–2.39 Å
O ×4 at 0.3464 0.0677 0.7678; neighbours 1 P at 1.57 Å, 1 Zr at 2.13 Å, 3 Na at 2.50–2.84 Å
O ×4 at 0.4499 0.5594 0.6031; neighbours 1 P at 1.55 Å, 1 Zr at 2.00 Å, 1 Na at 2.94 Å
O ×4 at 0.0632 0.0438 0.9420; neighbours 1 P at 1.50 Å, 1 Mg at 2.04 Å, 1 Na at 2.28 Å
O ×4 at 0.2539 0.8285 0.7364; neighbours 1 P at 1.51 Å, 1 Mg at 2.10 Å, 2 Na at 2.35–2.37 Å
O ×4 at 0.2391 0.3136 0.7690; neighbours 1 P at 1.56 Å, 1 Zr at 2.08 Å, 2 Na at 2.43–2.75 Å
O ×4 at 0.3651 0.8593 0.6081; neighbours 1 P at 1.56 Å, 1 Zr at 2.04 Å, 1 Na at 2.81 Å
+++
In For the Win, the workers get organized, and set up a worldwide virtual union, determined to work together to demand fair pay and better conditions. The juxtaposition of physical and game-based violence makes Doctorow’s novel a page-turner. Doctorow juggles dialects and gamer slang to make the story more convincing. Even for readers who aren’t avidly connected to the gaming world, the economic implications of buying and selling futures in virtual goods is fascinating: “When lots of people believe something is valuable, it becomes valuable. So if you’re selling game gold and people think game gold is valuable, they buy it.”
Until the price of a fancy pixelated sword gets too high and that little voice in the back of the player’s head says, Wait a minute! These are virtual swords, and why I am paying so much money for them? If the price stays low enough or the player thinks he can sell the sword on to someone else, he’ll ignore the little voice for as long as possible. When the little voice becomes the voice of the fat lady, it all comes crashing down.
Doctorow’s focus is on what’s fair in an information society. What else would you expect from one of the lead editors of the popular tech/culture blog Boing Boing? Access to information and the Internet can level the playing field of equality for workers all over. The important thing is teamwork. Joining together and using everyone’s skills to get the job done means that those nasty bosses, the ones who spit and punch and yell, can be beat. Because they don’t know how to play the game. And they’re certainly not organized.
If anyone can set up a free voicecall to anyone else in the world, using the net, then we can all communicate with the same ease that’s standard for the high and mighty. If anyone can create and sell virtual wealth in a game, then we’re all in the same economic shoes as the multinational megacorps that start the games.
On one side there are the workers, largely based on Asia’s Pacific rim, skilled at playing games in various worlds. The workers are generally under the thumb of local bosses who work for bigger local bosses, all getting rich from the sale of virtual gold to wealthy players based in the West. In the book, an American economist employed by the world’s largest game-running company spent his PhD time at Stanford working out equations to represent the value of fun in the gaming world. Newsweek‘s Daniel Lyons recently wrote about ‘the serious business of pretend products’ (“Money for Nothing”, Newsweek, 19 March 2010), noting just as the novel’s economist does, that in a virtual world, an economist can experiment with market forces in ways not possible in the physical world.
When the workers, known as Webblies, take over several of the most major games on the planet, virtual economies larger than actual physical countries (eg, Portugal) start to wobble and shift.
The world’s economy is a runaway train, the driver dead at the switch, the passengers clinging on for dear life as their possessions go flying off the freight-cars and out the windows, and each curve in the tracks threatens to take it off the rails altogether.
The game running companies are forced to take notice. Doctorow peppers the narrative with lessons in crooked information-age economics. How do you run a scam? Find someone who thinks they can’t be tricked, and fool them completely. Then do it again, because they’ll be too embarrassed to admit they screwed up in the first place. If it sounds too good to be true …
Doctorow keeps up a driving pace, full of action and violence both inside the games and in the real world as the union efforts heat up. With the popularity of online gaming today, it’s certainly easy to believe that the stakes are high for the players and companies, as well as the workers. Access to information, net neutrality, and fair use of the work of others are all issues that come into play in For the Win, set in the game context and mixed up with a global labor movement. It just might be that the author is describing a not-so-distant future.